____________
## Relaxed crystal structures (computed, from a machine-learned potential, ±0.05 eV/atom)

### KReC3N3SO
Space group I4_1/a (No. 88), 160 atoms in the conventional cell, origin choice 2
Cell: a = 14.263 Å, c = 13.666 Å
K ×16 at 0.6308 0.9997 0.5756; neighbours 6 N at 2.75–2.96 Å, 1 O at 3.33 Å
Re ×16 at 0.4732 0.1567 0.8047; neighbours 3 C at 2.09 Å, 3 S at 2.34 Å, 3 Re at 2.74–2.77 Å
C ×16 at 0.5354 0.0237 0.7917; neighbours 1 N at 1.16 Å, 1 Re at 2.10 Å
C ×16 at 0.8511 0.5755 0.2994; neighbours 1 N at 1.16 Å, 1 Re at 2.09 Å
C ×16 at 0.4641 0.1323 0.6533; neighbours 1 N at 1.16 Å, 1 Re at 2.10 Å
S ×16 at 0.8746 0.7851 0.2769; neighbours 3 Re at 2.34 Å
N ×16 at 0.5715 0.9519 0.7772; neighbours 1 C at 1.16 Å, 2 K at 2.82–2.96 Å
N ×16 at 0.7839 0.5295 0.2977; neighbours 1 C at 1.16 Å, 2 K at 2.75–2.82 Å
N ×16 at 0.4582 0.1056 0.5732; neighbours 1 C at 1.16 Å, 2 K at 2.83–2.89 Å
O ×16 at 0.0638 0.2789 0.1103; neighbours 2 O at 1.47 Å, 1 K at 3.33 Å
Volume 173.8 Å³ per formula unit, formation energy −0.008 eV/atom

### HoN3O10
Space group P-1 (No. 2), 28 atoms in the conventional cell
Cell: a = 7.104 Å, b = 7.914 Å, c = 7.918 Å, α = 66.75 °, β = 67.83 °, γ = 66.14 °
Ho ×2 at 0.4504 0.7416 0.5615; neighbours 9 O at 2.30–2.57 Å
N ×2 at 0.0609 0.7310 0.8157; neighbours 3 O at 1.20–1.28 Å
N ×2 at 0.4503 0.7503 0.1981; neighbours 3 O at 1.19–1.32 Å
N ×2 at 0.8571 0.8106 0.3602; neighbours 3 O at 1.19–1.31 Å
O ×2 at 0.7098 0.5872 0.7729; neighbours 1 Ho at 2.57 Å
O ×2 at 0.2253 0.7074 0.8633; neighbours 1 N at 1.28 Å, 1 Ho at 2.30 Å
O ×2 at 0.0920 0.7579 0.6375; neighbours 1 N at 1.28 Å, 1 Ho at 2.35 Å
O ×2 at 0.8918 0.7286 0.9284; neighbours 1 N at 1.20 Å
O ×2 at 0.4657 0.5955 0.3456; neighbours 1 N at 1.32 Å, 2 Ho at 2.35–2.36 Å
O ×2 at 0.4307 0.8976 0.2353; neighbours 1 N at 1.25 Å, 1 Ho at 2.41 Å
O ×2 at 0.4528 0.7437 0.0498; neighbours 1 N at 1.19 Å
O ×2 at 0.6887 0.9300 0.4415; neighbours 1 N at 1.31 Å, 2 Ho at 2.37–2.39 Å
O ×2 at 0.8303 0.6526 0.3918; neighbours 1 N at 1.25 Å, 1 Ho at 2.46 Å
O ×2 at 0.0157 0.8546 0.2662; neighbours 1 N at 1.19 Å
Volume 180.6 Å³ per formula unit, formation energy −0.731 eV/atom

### Sr2NiTeO6
Space group C2/m (No. 12), 20 atoms in the conventional cell
Cell: a = 9.623 Å, b = 5.550 Å, c = 5.617 Å, β = 125.55 °
Sr ×4 at 0.7503 0.0000 0.2479; neighbours 12 O at 2.51–3.11 Å
Ni ×2 at 0.0000 0.5000 0.5000; neighbours 6 O at 2.06 Å
Te ×2 at 0.0000 0.0000 0.0000; neighbours 6 O at 1.91 Å
O ×4 at 0.2596 0.5000 0.7041; neighbours 1 Te at 1.91 Å, 1 Ni at 2.06 Å, 4 Sr at 2.51–3.11 Å
O ×8 at 0.9706 0.2418 0.2092; neighbours 1 Te at 1.91 Å, 1 Ni at 2.06 Å, 4 Sr at 2.61–2.97 Å
Volume 122.0 Å³ per formula unit, formation energy −2.240 eV/atom

### ScRh3Si7
Space group R-3c (No. 167), 66 atoms in the conventional cell
Cell: a = 7.469 Å, c = 19.665 Å
Sc ×6 at 0.0000 0.0000 0.0000; neighbours 6 Rh at 3.01 Å, 12 Si at 3.07–3.12 Å
Si ×6 at 0.0000 0.0000 0.2500; neighbours 3 Rh at 2.41 Å
Si ×36 at 0.1922 0.9882 0.1368; neighbours 3 Rh at 2.40–2.47 Å, 2 Si at 2.57 Å, 2 Sc at 3.07–3.12 Å
Rh ×18 at 0.0000 0.3232 0.2500; neighbours 7 Si at 2.40–2.47 Å, 2 Sc at 3.01 Å
Volume 158.3 Å³ per formula unit, formation energy −0.635 eV/atom

### TbFe3
Space group R-3m (No. 166), 36 atoms in the conventional cell
Cell: a = 5.120 Å, c = 24.462 Å
Tb ×3 at 0.0000 0.0000 0.0000; neighbours 18 Fe at 2.96–3.24 Å, 2 Tb at 3.47 Å
Tb ×6 at 0.6667 0.3333 0.1916; neighbours 12 Fe at 2.96–3.08 Å, 4 Tb at 3.20–3.47 Å
____________

How many lines before this contain "formation"?

4